[Input]
'''
Relaxed crystal structures (calculated, ±1.2 kcal/mol per atom)

Nb4Cr7Si8
Space group Pnma (No. 62), 76 atoms in the conventional cell
Cell: a = 13.209 Å, b = 4.852 Å, c = 15.781 Å
Nb ×4 at 0.5647 0.7500 0.1947; neighbours 7 Si at 2.58–2.69 Å, 8 Cr at 2.90–3.11 Å, 1 Nb at 3.25 Å
Nb ×4 at 0.7466 0.7500 0.4733; neighbours 7 Si at 2.67–2.75 Å, 4 Nb at 2.99–3.04 Å, 6 Cr at 3.07–3.31 Å
Nb ×4 at 0.8655 0.7500 0.0416; neighbours 7 Si at 2.54–2.70 Å, 6 Cr at 3.01–3.08 Å, 3 Nb at 3.04–3.28 Å
Nb ×4 at 0.6232 0.7500 0.9948; neighbours 6 Si at 2.56–2.74 Å, 5 Cr at 2.68–3.06 Å, 6 Nb at 2.99–4.06 Å
Cr ×4 at 0.8138 0.7500 0.7489; neighbours 6 Si at 2.35–2.60 Å, 6 Cr at 2.79–3.03 Å, 2 Nb at 3.03 Å
Cr ×8 at 0.5585 0.5100 0.3772; neighbours 4 Cr at 2.33–2.92 Å, 6 Si at 2.50–2.57 Å, 4 Nb at 3.05–3.14 Å
Cr ×8 at 0.8641 0.4927 0.3254; neighbours 5 Cr at 2.35–2.99 Å, 5 Si at 2.44–2.48 Å, 3 Nb at 2.93–3.07 Å
Cr ×4 at 0.6347 0.7500 0.6549; neighbours 6 Si at 2.38–2.59 Å, 5 Cr at 2.79–2.94 Å, 3 Nb at 3.01–3.22 Å
Cr ×4 at 0.9513 0.7500 0.5948; neighbours 6 Si at 2.46–2.83 Å, 6 Nb at 2.68–3.31 Å, 3 Cr at 2.99–3.03 Å
Si ×4 at 0.9460 0.7500 0.4392; neighbours 5 Cr at 2.44–2.83 Å, 5 Nb at 2.56–2.74 Å
Si ×8 at 0.7153 0.4987 0.1210; neighbours 3 Cr at 2.38–2.54 Å, 2 Si at 2.41–2.44 Å, 4 Nb at 2.61–2.67 Å
Si ×4 at 0.5497 0.7500 0.5177; neighbours 5 Cr at 2.44–2.53 Å, 4 Nb at 2.61–2.70 Å
Si ×4 at 0.7791 0.7500 0.8948; neighbours 5 Cr at 2.35–2.50 Å, 4 Nb at 2.58–2.75 Å
Si ×4 at 0.9106 0.7500 0.1983; neighbours 6 Cr at 2.44–2.59 Å, 2 Nb at 2.54–2.64 Å
Si ×4 at 0.9971 0.7500 0.7472; neighbours 7 Cr at 2.39–2.52 Å, 2 Nb at 2.69 Å
Si ×4 at 0.7073 0.7500 0.3059; neighbours 6 Cr at 2.44–2.60 Å, 2 Nb at 2.58–2.69 Å
Volume 252.9 Å³ per formula unit, formation energy -205 kcal/mol

---

Nb3Cr8Si8
Space group Pnma (No. 62), 76 atoms in the conventional cell
Cell: a = 13.080 Å, b = 4.822 Å, c = 15.706 Å
Nb ×4 at 0.5647 0.7500 0.6951; neighbours 7 Si at 2.56–2.67 Å, 9 Cr at 2.89–3.26 Å
Nb ×4 at 0.8648 0.7500 0.5420; neighbours 7 Si at 2.53–2.68 Å, 7 Cr at 3.00–3.25 Å, 2 Nb at 3.05 Å
Nb ×4 at 0.7506 0.7500 0.9716; neighbours 7 Si at 2.63–2.72 Å, 8 Cr at 2.94–3.31 Å, 2 Nb at 3.05 Å
Cr ×8 at 0.8667 0.4936 0.8282; neighbours 6 Cr at 2.35–2.96 Å, 5 Si at 2.43–2.46 Å, 2 Nb at 2.89–2.98 Å
Cr ×8 at 0.5600 0.5089 0.8775; neighbours 4 Cr at 2.33–2.92 Å, 6 Si at 2.49–2.58 Å, 4 Nb at 3.03–3.12 Å
Cr ×4 at 0.6373 0.7500 0.1554; neighbours 6 Si at 2.38–2.58 Å, 5 Cr at 2.70–2.96 Å, 3 Nb at 3.00–3.24 Å
Cr ×4 at 0.9558 0.7500 0.0947; neighbours 6 Si at 2.38–2.75 Å, 6 Cr at 2.59–3.07 Å, 3 Nb at 2.89–3.31 Å
Cr ×4 at 0.6233 0.7500 0.4932; neighbours 6 Si at 2.44–2.73 Å, 5 Cr at 2.59–3.07 Å, 4 Nb at 2.94–3.26 Å
Cr ×4 at 0.8115 0.7500 0.2480; neighbours 6 Si at 2.38–2.59 Å, 6 Cr at 2.70–3.06 Å, 2 Nb at 3.02 Å
Si ×8 at 0.7114 0.5007 0.6171; neighbours 4 Cr at 2.40–2.56 Å, 2 Si at 2.40 Å, 3 Nb at 2.57–2.63 Å
Si ×4 at 0.7091 0.7500 0.8053; neighbours 6 Cr at 2.43–2.59 Å, 2 Nb at 2.56–2.67 Å
Si ×4 at 0.9099 0.7500 0.6988; neighbours 6 Cr at 2.45–2.58 Å, 2 Nb at 2.53–2.62 Å
Si ×4 at 0.5506 0.7500 0.0178; neighbours 5 Cr at 2.44–2.52 Å, 4 Nb at 2.61–2.72 Å
Si ×4 at 0.9530 0.7500 0.9431; neighbours 8 Cr at 2.38–2.75 Å, 2 Nb at 2.62–2.68 Å
Si ×4 at 0.7749 0.7500 0.3965; neighbours 6 Cr at 2.38–2.51 Å, 3 Nb at 2.57–2.70 Å
Si ×4 at 0.9967 0.7500 0.2481; neighbours 7 Cr at 2.38–2.50 Å, 2 Nb at 2.67 Å
Volume 247.7 Å³ per formula unit, formation energy -183 kcal/mol

---

NbCrTc2
'''

[To do]
Write out the material before this again, unchanged.

[Result]
Relaxed crystal structures (calculated, ±1.2 kcal/mol per atom)

Nb4Cr7Si8
Space group Pnma (No. 62), 76 atoms in the conventional cell
Cell: a = 13.209 Å, b = 4.852 Å, c = 15.781 Å
Nb ×4 at 0.5647 0.7500 0.1947; neighbours 7 Si at 2.58–2.69 Å, 8 Cr at 2.90–3.11 Å, 1 Nb at 3.25 Å
Nb ×4 at 0.7466 0.7500 0.4733; neighbours 7 Si at 2.67–2.75 Å, 4 Nb at 2.99–3.04 Å, 6 Cr at 3.07–3.31 Å
Nb ×4 at 0.8655 0.7500 0.0416; neighbours 7 Si at 2.54–2.70 Å, 6 Cr at 3.01–3.08 Å, 3 Nb at 3.04–3.28 Å
Nb ×4 at 0.6232 0.7500 0.9948; neighbours 6 Si at 2.56–2.74 Å, 5 Cr at 2.68–3.06 Å, 6 Nb at 2.99–4.06 Å
Cr ×4 at 0.8138 0.7500 0.7489; neighbours 6 Si at 2.35–2.60 Å, 6 Cr at 2.79–3.03 Å, 2 Nb at 3.03 Å
Cr ×8 at 0.5585 0.5100 0.3772; neighbours 4 Cr at 2.33–2.92 Å, 6 Si at 2.50–2.57 Å, 4 Nb at 3.05–3.14 Å
Cr ×8 at 0.8641 0.4927 0.3254; neighbours 5 Cr at 2.35–2.99 Å, 5 Si at 2.44–2.48 Å, 3 Nb at 2.93–3.07 Å
Cr ×4 at 0.6347 0.7500 0.6549; neighbours 6 Si at 2.38–2.59 Å, 5 Cr at 2.79–2.94 Å, 3 Nb at 3.01–3.22 Å
Cr ×4 at 0.9513 0.7500 0.5948; neighbours 6 Si at 2.46–2.83 Å, 6 Nb at 2.68–3.31 Å, 3 Cr at 2.99–3.03 Å
Si ×4 at 0.9460 0.7500 0.4392; neighbours 5 Cr at 2.44–2.83 Å, 5 Nb at 2.56–2.74 Å
Si ×8 at 0.7153 0.4987 0.1210; neighbours 3 Cr at 2.38–2.54 Å, 2 Si at 2.41–2.44 Å, 4 Nb at 2.61–2.67 Å
Si ×4 at 0.5497 0.7500 0.5177; neighbours 5 Cr at 2.44–2.53 Å, 4 Nb at 2.61–2.70 Å
Si ×4 at 0.7791 0.7500 0.8948; neighbours 5 Cr at 2.35–2.50 Å, 4 Nb at 2.58–2.75 Å
Si ×4 at 0.9106 0.7500 0.1983; neighbours 6 Cr at 2.44–2.59 Å, 2 Nb at 2.54–2.64 Å
Si ×4 at 0.9971 0.7500 0.7472; neighbours 7 Cr at 2.39–2.52 Å, 2 Nb at 2.69 Å
Si ×4 at 0.7073 0.7500 0.3059; neighbours 6 Cr at 2.44–2.60 Å, 2 Nb at 2.58–2.69 Å
Volume 252.9 Å³ per formula unit, formation energy -205 kcal/mol

---

Nb3Cr8Si8
Space group Pnma (No. 62), 76 atoms in the conventional cell
Cell: a = 13.080 Å, b = 4.822 Å, c = 15.706 Å
Nb ×4 at 0.5647 0.7500 0.6951; neighbours 7 Si at 2.56–2.67 Å, 9 Cr at 2.89–3.26 Å
Nb ×4 at 0.8648 0.7500 0.5420; neighbours 7 Si at 2.53–2.68 Å, 7 Cr at 3.00–3.25 Å, 2 Nb at 3.05 Å
Nb ×4 at 0.7506 0.7500 0.9716; neighbours 7 Si at 2.63–2.72 Å, 8 Cr at 2.94–3.31 Å, 2 Nb at 3.05 Å
Cr ×8 at 0.8667 0.4936 0.8282; neighbours 6 Cr at 2.35–2.96 Å, 5 Si at 2.43–2.46 Å, 2 Nb at 2.89–2.98 Å
Cr ×8 at 0.5600 0.5089 0.8775; neighbours 4 Cr at 2.33–2.92 Å, 6 Si at 2.49–2.58 Å, 4 Nb at 3.03–3.12 Å
Cr ×4 at 0.6373 0.7500 0.1554; neighbours 6 Si at 2.38–2.58 Å, 5 Cr at 2.70–2.96 Å, 3 Nb at 3.00–3.24 Å
Cr ×4 at 0.9558 0.7500 0.0947; neighbours 6 Si at 2.38–2.75 Å, 6 Cr at 2.59–3.07 Å, 3 Nb at 2.89–3.31 Å
Cr ×4 at 0.6233 0.7500 0.4932; neighbours 6 Si at 2.44–2.73 Å, 5 Cr at 2.59–3.07 Å, 4 Nb at 2.94–3.26 Å
Cr ×4 at 0.8115 0.7500 0.2480; neighbours 6 Si at 2.38–2.59 Å, 6 Cr at 2.70–3.06 Å, 2 Nb at 3.02 Å
Si ×8 at 0.7114 0.5007 0.6171; neighbours 4 Cr at 2.40–2.56 Å, 2 Si at 2.40 Å, 3 Nb at 2.57–2.63 Å
Si ×4 at 0.7091 0.7500 0.8053; neighbours 6 Cr at 2.43–2.59 Å, 2 Nb at 2.56–2.67 Å
Si ×4 at 0.9099 0.7500 0.6988; neighbours 6 Cr at 2.45–2.58 Å, 2 Nb at 2.53–2.62 Å
Si ×4 at 0.5506 0.7500 0.0178; neighbours 5 Cr at 2.44–2.52 Å, 4 Nb at 2.61–2.72 Å
Si ×4 at 0.9530 0.7500 0.9431; neighbours 8 Cr at 2.38–2.75 Å, 2 Nb at 2.62–2.68 Å
Si ×4 at 0.7749 0.7500 0.3965; neighbours 6 Cr at 2.38–2.51 Å, 3 Nb at 2.57–2.70 Å
Si ×4 at 0.9967 0.7500 0.2481; neighbours 7 Cr at 2.38–2.50 Å, 2 Nb at 2.67 Å
Volume 247.7 Å³ per formula unit, formation energy -183 kcal/mol

---

NbCrTc2